The Many Valuable Benefits to Telling Our Stories to the Next Generation
(numbers from a calculation from elsewhere)
Polymorphs of W2TeSe3 (computed, from a machine-learned potential, ±0.9 kcal/mol)

a) P3m1, 173.5 Å³ per formula unit, relative energy 2.8 kcal/mol; a = 3.333 Å, c = 36.065 Å
   Te: 3 W at 2.69 Å
   W: 0 to 6 Se at 2.54 Å, 0 to 6 Te at 2.69 Å, 0 to 6 W at 3.33 Å
   Se: 3 W at 2.54 Å
b) P3m1, 127.5 Å³ per formula unit, relative energy 0.0 kcal/mol; a = 3.336 Å, c = 13.235 Å
   Te: 3 W at 2.70 Å
   W: 3 to 6 Se at 2.53 Å, 0 to 3 Te at 2.70 Å
   Se: 3 W at 2.53 Å
c) P3m1, 170.0 Å³ per formula unit, relative energy 3.0 kcal/mol; a = 3.333 Å, c = 35.342 Å
   Te: 3 W at 2.69 Å
   W: 0 to 6 Se at 2.54 Å, 0 to 6 Te at 2.69 Å, 0 to 6 W at 3.33 Å
   Se: 3 W at 2.54 Å

Polymorphs of W2TeSeS2

a) P3m1, 162.6 Å³ per formula unit, relative energy 0.1 kcal/mol
   Te: 3 W at 2.68 Å, 6 Te at 3.27 Å
   W: 0 to 6 S at 2.43 Å, 0 to 6 Te at 2.68 Å, 0 to 6 W at 3.27 Å, 0 to 6 Se at 2.52 Å
   Se: 3 W at 2.52 Å
   S: 3 W at 2.43 Å

b) P3m1, 157.5 Å³ per formula unit, relative energy 0.5 kcal/mol
   Te: 3 W at 2.68 Å, 6 Te at 3.27 Å
   W: 0 to 6 Se at 2.52 Å, 0 to 6 S at 2.43 Å, 0 to 6 Te at 2.68 Å, 0 to 6 W at 3.27 Å
   Se: 3 W at 2.52 Å
   S: 3 W at 2.43 Å

c) P3m1, 164.6 Å³ per formula unit, relative energy 0.0 kcal/mol
   Te: 3 W at 2.68 Å, 6 Te at 3.27 Å
   W: 0 to 6 S at 2.43 Å, 0 to 6 Te at 2.68 Å, 0 to 6 W at 3.27 Å, 0 to 6 Se at 2.52 Å
   Se: 3 W at 2.52 Å
   S: 3 W at 2.43 Å

d) P3m1, 159.5 Å³ per formula unit, relative energy 0.4 kcal/mol
   Te: 3 W at 2.68 Å, 6 Te at 3.27 Å
   W: 0 to 6 S at 2.43 Å, 0 to 6 Se at 2.52 Å, 0 to 6 Te at 2.68 Å, 0 to 6 W at 3.27 Å
   Se: 3 W at 2.52 Å
   S: 3 W at 2.43 Å

Crystal structures (±0.05 eV/atom)

### MgMo2W2Te4S4
Space group Cm (No. 8), 26 atoms in the conventional cell
Cell: a = 5.779 Å, b = 3.337 Å, c = 39.057 Å, β = 92.79 °
Mg ×2; neighbours 2 S at 2.65–2.73 Å
Te ×2; neighbours 3 W at 2.69 Å
Te ×2; neighbours 3 Mo at 2.68 Å
Te ×2; neighbours 3 Mo at 2.69 Å
Te ×2; neighbours 3 W at 2.69 Å
Mo ×2; neighbours 6 Te at 2.68 Å, 6 Mo at 3.34 Å
Mo ×2; neighbours 6 S at 2.44 Å
W ×2; neighbours 6 S at 2.44 Å
W ×2; neighbours 6 Te at 2.69 Å, 6 W at 3.34 Å
S ×2; neighbours 3 Mo at 2.44 Å, 1 Mg at 2.65 Å
S ×2; neighbours 3 W at 2.44 Å, 1 Mg at 2.73 Å
S ×2; neighbours 3 W at 2.44 Å
S ×2; neighbours 3 Mo at 2.44 Å
Volume 376.2 Å³ per formula unit, formation energy -0.436 eV/atom

---

### MgIn2V2O8
Space group P1 (No. 1), 13 atoms in the conventional cell
Cell: a = 4.861 Å, b = 5.065 Å, c = 5.879 Å, α = 90.58 °, β = 91.67 °, γ = 90.22 °
Mg ×1; neighbours 6 O at 1.99–2.09 Å
V ×1; neighbours 6 O at 1.70–2.33 Å
V ×1; neighbours 6 O at 1.77–2.04 Å
In ×1; neighbours 6 O at 2.09–2.33 Å
In ×1; neighbours 6 O at 2.09–2.29 Å
O ×1; neighbours 2 V at 1.77–2.33 Å, 1 Mg at 2.09 Å, 1 In at 2.21 Å
O ×1; neighbours 2 V at 1.93–2.08 Å, 1 Mg at 2.01 Å, 1 In at 2.20 Å
O ×1; neighbours 1 Mg at 1.99 Å, 2 V at 2.04–2.07 Å, 1 In at 2.22 Å
O ×1; neighbours 1 Mg at 2.00 Å, 2 V at 2.00–2.04 Å, 1 In at 2.15 Å
O ×1; neighbours 1 V at 1.90 Å, 2 In at 2.09–2.14 Å
O ×1; neighbours 1 V at 1.70 Å, 2 In at 2.29–2.33 Å
O ×1; neighbours 1 V at 1.94 Å, 1 Mg at 2.02 Å, 2 In at 2.11–2.15 Å
O ×1; neighbours 1 V at 1.99 Å, 1 Mg at 1.99 Å, 2 In at 2.09–2.17 Å
Volume 144.6 Å³ per formula unit, formation energy -2.173 eV/atom

---

### YbCd2Sb2
Space group P-3m1 (No. 164), 5 atoms in the conventional cell
Cell: a = 4.636 Å, c = 7.478 Å
Yb ×1; neighbours 6 Sb at 3.21 Å, 6 Cd at 3.84 Å, 6 Yb at 4.64 Å
The text goes on here.
Opinion Advocates for ideas and draws conclusions based on the author/producer’s interpretation of facts and data.
By Alan D. Bergman
Bringing our own life stories, memories and past to the forefront yields many significant, valuable benefits from a health standpoint and for family connectivity purposes. This becomes especially true as our population ages and lives longer, and seniors make up a greater percentage of our total number.
Although nine out of 10 of us would probably deny having a very interesting life story, the truth is that when our past pours forth from our lips, the tales often become engaging and even riveting. From my vantage point as a biographer and personal historian, I have yet to meet any adult without somewhat of a compelling life story to share.
[a data listing, not part of this article]
/*
# Polymorphs of Li5LaO4 (calculated, ±7 meV/atom)

A) P4_2/nmc, 110.7 Å³ per formula unit, energy above the lowest 11 meV/atom; a = 13.619 Å, c = 4.776 Å
   Li: 4 O at 1.84–2.25 Å
   La: 4 O at 2.23–2.37 Å
   O: 4 to 6 Li at 1.84–2.25 Å, 1 La at 2.23–2.37 Å
B) Pbca, 103.1 Å³ per formula unit, energy above the lowest 0 meV/atom; a = 8.976 Å, b = 9.333 Å, c = 9.849 Å
   Li: 3 to 4 O at 1.85–2.23 Å
   La: 8 O at 2.36–3.36 Å
   O: 4 to 5 Li at 1.85–2.23 Å, 2 La at 2.36–3.36 Å

# Polymorphs of Li5Mg (±4 kJ/mol)

1) Cmm2, 122.2 Å³ per formula unit, energy above the lowest 2.0 kJ/mol
   Li: 8 Li at 2.94–3.06 Å
   Li: 4 Li at 2.94 Å, 4 Mg at 2.99 Å
   Li: 6 Li at 2.94–2.99 Å, 2 Mg at 3.00 Å
   Mg: 8 Li at 2.99 Å, 2 Mg at 3.30 Å

2) Cm, 121.7 Å³ per formula unit, energy above the lowest 1.7 kJ/mol
   Li: 6 Li at 2.95–3.00 Å, 3 Mg at 3.04–3.29 Å
   Li: 6 Li at 2.95 Å, 2 Mg at 3.00 Å
   Li: 8 Li at 2.95–3.00 Å
   Li: 6 Li at 2.95 Å, 2 Mg at 3.00 Å
   Li: 6 Li at 2.95–3.00 Å, 3 Mg at 3.03–3.27 Å
   Mg: 10 Li at 3.00–3.29 Å, 2 Mg at 3.32 Å

3) P-62m, 122.5 Å³ per formula unit, energy above the lowest 0.5 kJ/mol
   Li: 10 Li at 3.06 Å, 2 Mg at 3.07 Å
   Li: 9 Li at 3.06 Å, 3 Mg at 3.06 Å
   Mg: 12 Li at 3.06 Å

4) R32, 122.7 Å³ per formula unit, energy above the lowest 0.0 kJ/mol
   Li: 10 Li at 3.06 Å, 2 Mg at 3.07 Å
   Li: 3 Mg at 3.07 Å, 9 Li at 3.07 Å
   Mg: 12 Li at 3.07 Å

# Polymorphs of Li5Mn2Fe3O10 (±3 kcal/mol)

1) P-1, 176.9 Å³ per formula unit, relative energy 6.1 kcal/mol
   Li: 6 O at 1.99–2.42 Å
   Mn: 6 O at 1.84–2.28 Å
   Fe: 6 O at 1.94–2.17 Å
   O: 0 to 3 Fe at 1.94–2.17 Å, 2 to 4 Li at 1.99–2.42 Å, 1 to 2 Mn at 1.84–2.28 Å

2) P-1, 179.6 Å³ per formula unit, relative energy 0.0 kcal/mol
   Li: 6 O at 1.95–2.43 Å
   Mn: 6 O at 1.85–2.35 Å
   Fe: 6 O at 1.93–2.13 Å
   O: 0 to 3 Fe at 1.93–2.13 Å, 2 to 4 Li at 1.95–2.43 Å, 1 to 2 Mn at 1.85–2.35 Å

# Polymorphs of Li5Mn3O8 (±7 meV/atom)

a) P1, 133.7 Å³ per formula unit, relative energy 1 meV/atom; a = 4.895 Å, b = 4.982 Å, c = 5.791 Å, α = 91.0 °, β = 91.0 °, γ = 108.6 °
   Li: 6 O at 1.95–2.36 Å
   Mn: 6 O at 1.85–2.18 Å, 0 to 1 Mn at 2.82 Å
   O: 2 to 3 Mn at 1.85–2.18 Å, 3 to 4 Li at 1.95–2.36 Å
b) P1, 133.7 Å³ per formula unit, relative energy 0 meV/atom; a = 4.895 Å, b = 5.056 Å, c = 5.794 Å, α = 71.5 °, β = 88.9 °, γ = 79.8 °
   Li: 6 O at 1.99–2.32 Å
   Mn: 6 O at 1.84–2.18 Å, 0 to 1 Mn at 2.82 Å
   O: 2 to 3 Mn at 1.84–2.18 Å, 3 to 4 Li at 1.99–2.32 Å
c) C2/m, 133.2 Å³ per formula unit, relative energy 12 meV/atom; a = 10.081 Å, b = 5.627 Å, c = 5.041 Å, β = 111.3 °
   Li: 6 O at 2.00–2.26 Å
   Mn: 6 O at 1.89–2.12 Å, 0 to 1 Mn at 2.78 Å
   O: 2 to 3 Mn at 1.89–2.12 Å, 3 to 4 Li at 2.00–2.26 Å
d) P2/m, 144.7 Å³ per formula unit, relative energy 73 meV/atom; a = 5.121 Å, b = 2.862 Å, c = 9.871 Å, β = 90.0 °
   Li: 4 to 6 O at 1.86–2.09 Å
   Mn: 6 O at 1.89–2.17 Å
   O: 1 to 3 Mn at 1.89–2.17 Å, 1 to 5 Li at 1.86–2.09 Å
e) P-1, 143.0 Å³ per formula unit, relative energy 260 meV/atom; a = 2.793 Å, b = 3.039 Å, c = 18.878 Å, α = 87.8 °, β = 87.5 °, γ = 63.3 °
   Li: 5 to 6 O at 1.92–2.34 Å
   Mn: 6 O at 1.90–2.31 Å, 2 Mn at 2.79 Å
   O: 0 to 3 Mn at 1.90–2.31 Å, 2 to 6 Li at 1.92–2.34 Å
f) P-1, 134.5 Å³ per formula unit, relative energy 31 meV/atom; a = 2.861 Å, b = 4.976 Å, c = 9.953 Å, α = 100.2 °, β = 91.7 °, γ = 104.6 °
   Li: 6 O at 1.98–2.33 Å
   Mn: 6 O at 1.77–2.12 Å
   O: 1 to 3 Mn at 1.77–2.12 Å, 3 to 5 Li at 1.98–2.33 Å

# Polymorphs of Li5Mn3V2O10 (±13 kJ/mol)
*/
From strictly a health standpoint, recalling our past and recording it on an audio or audiovisual device, or committing it to paper for one’s self or for publication, serves as a catalyst for stimulating our mind muscle. Mental health professionals are increasingly using storytelling as a tool to preserve and even improve their patients’ cognitive brain functions.
Recent studies have shown that, especially for seniors, digging deep to share memories has these health benefits, among others:
- Writing or speaking about the past stimulates and flexes our brain’s cognitive muscles and creates the potential to slow the progression of memory diminishment and cognitive decline.
- Our speech, language and writing skills generated within the brain are activated and engaged and motivate us to “reach” for vocabulary and certain terms to adequately and properly express ourselves.
- Recalling stories, orally or in writing, is an excellent therapeutic practice as it provides us the chance to better understand emotional, stressful or painful situations that had occurred in past months, years or decades.
- Bringing forth highlights and experiences from our past on a daily basis provides both structure and routine, like exercising our brain and cognitive abilities, ideally a few days weekly.
In my own experience writing seniors’ memoirs and biographies, time and time again, my clients have asked me to move up a previously-scheduled interview date and time. These individuals seem to find the interviews in which we discuss their past amazingly cathartic and gratifying. I almost always receive a heartfelt thanks at the interviews’ end.
In addition to the health benefits, sharing our life stories serves the vital purpose of connecting the different generations of our families. How many of us have a gnawing regret that we never asked our father about his World War II experience or asked our grandmother why she was divorced in 1925 (scandalous in that era) or inquired how our parents first met?
The sad truth is that we all have our expiration dates, and not sharing our family histories and life stories can easily mean that this information becomes forever lost.
Not only seniors, but baby boomers, too, have become aware of this fact, as shown in a study commissioned by Allianz Life Insurance Company. The study found that baby boomers place more value on family history, values and life lessons that can be passed on to their children and less importance on financial inheritance for subsequent generations.
Talk show host, actress and philanthropist Oprah Winfrey has acknowledged the importance of capturing and saving our life stories, saying, “I urge you to pursue preserving your personal history to allow your children and grandchildren to know who you were as a child and what your hopes and dreams were.”
Research conducted by psychologists Marshall Duke and Robyn Fivush of Emory University found that children who possess a basic knowledge of their family history appear to enjoy better emotional health. In asking nearly 50 families questions about their history, the two researchers learned that the more the children knew, the stronger their sense of control over their own lives, the higher their self-esteem and the more successfully they believed their families functioned.
The ever-increasing interest in genealogy and learning about our roots fits nicely with capturing our own and our elders’ life stories. While genealogical data provides the skeleton’s bones – who our forefathers were, when they arrived on these shores, what ship brought them to America – it is biography and life stories that put the meat on those bones. Capturing and retelling the details of life stories, and creating our biographies, brings genealogical data to life, making it colorful and exciting.
In my own family, I’ve learned that upon coming to the U.S. more than a century ago, my grandfather initially slept on a relative’s fire escape on Manhattan’s Lower East Side, and my grandmother attended night school to learn English with her two young sons perched on her lap.
Our life stories are a genuine treasure that connects the past to the present and gives future generations a more thorough understanding of who their families are (and were). It helps our children and their children become aware of what our descendants achieved and sacrificed in attempting to realize the American dream.
As baby boomers age and seniors live longer, accessing our memories and capturing and preserving our past can keep us cognitively sharper and more mentally alert and provide important family history for the generations to come.
Somers resident Alan D. Bergman is a baby boomer and the founder of Life Stories Preserved LLC, a memoir and biography writing services firm. It can be found at or e-mail